What’s the First Nations History of Shawnigan Lake?
Unrelated to the text above, a data listing:
____________
Relaxed crystal structures (computed, ±0.05 eV per atom)

Co2C3N6
Space group R-3c (No. 167), 66 atoms in the conventional cell
Cell: a = 5.201 Å, c = 27.229 Å
Co ×12 at 0.6667 0.3333 0.1682; neighbours 6 N at 1.92–1.99 Å
C ×18 at 0.6776 0.0000 0.2500; neighbours 2 N at 1.22 Å
N ×36 at 0.7051 0.0419 0.2056; neighbours 1 C at 1.22 Å, 2 Co at 1.92–1.99 Å
Volume 106.3 Å³ per formula unit, formation energy 3.38 eV per formula unit
Same arrangement of atoms: Fe2C3N6, Cr2C3N6, Rh2C3N6, Al2C3N6

Co2C3N6
Space group C2/m (No. 12), 22 atoms in the conventional cell
Cell: a = 15.450 Å, b = 2.946 Å, c = 4.967 Å, β = 103.97 °
Co ×4 at 0.1680 0.0000 0.8403; neighbours 6 N at 1.87–2.01 Å
C ×4 at 0.3270 0.0000 0.6630; neighbours 2 N at 1.19–1.26 Å
C ×2 at 0.0000 0.0000 0.0000; neighbours 2 N at 1.22 Å
N ×4 at 0.1552 0.5000 0.5581; neighbours 1 C at 1.19 Å, 2 Co at 2.01 Å
N ×4 at 0.1993 0.5000 0.1150; neighbours 1 C at 1.26 Å, 3 Co at 1.99–2.01 Å
N ×4 at 0.0462 0.0000 0.8317; neighbours 1 C at 1.22 Å, 1 Co at 1.87 Å
Volume 109.7 Å³ per formula unit, formation energy 4.77 eV per formula unit

CoC6N9
Space group Cmcm (No. 63), 64 atoms in the conventional cell
Cell: a = 7.036 Å, b = 11.906 Å, c = 10.525 Å
Co ×4 at 0.0000 0.2805 0.7500; neighbours 6 N at 2.06 Å
C ×8 at 0.8407 0.6070 0.7500; neighbours 2 N at 1.17–1.29 Å
C ×16 at 0.3409 0.6414 0.4241; neighbours 2 N at 1.17–1.29 Å
N ×4 at 0.0000 0.5527 0.7500; neighbours 2 C at 1.29 Å
N ×8 at 0.6909 0.6493 0.7500; neighbours 1 C at 1.17 Å, 1 Co at 2.06 Å
N ×8 at 0.0000 0.1265 0.4833; neighbours 2 C at 1.29 Å
N ×16 at 0.1908 0.6536 0.3787; neighbours 1 C at 1.17 Å, 1 Co at 2.06 Å
Volume 220.4 Å³ per formula unit, formation energy 9.77 eV per formula unit

CoC2N2
Space group P-1 (No. 2), 20 atoms in the conventional cell
Cell: a = 4.946 Å, b = 4.951 Å, c = 11.086 Å, α = 101.17 °, β = 101.21 °, γ = 90.56 °
Co ×2 at 0.5667 0.3121 0.6269; neighbours 2 C at 1.87 Å, 2 N at 1.91 Å
Co ×2 at 0.6829 0.9343 0.8795; neighbours 2 C at 1.87 Å, 3 N at 1.91–2.60 Å
C ×2 at 0.9466 0.3089 0.6260; neighbours 1 N at 1.16 Å, 1 Co at 1.88 Å
C ×2 at 0.4312 0.0659 0.3746; neighbours 1 N at 1.17 Å, 1 Co at 1.87 Å
C ×2 at 0.6857 0.5558 0.8796; neighbours 1 N at 1.16 Å, 1 Co at 1.87 Å
C ×2 at 0.9399 0.0704 0.1236; neighbours 1 N at 1.16 Å, 1 Co at 1.87 Å
N ×2 at 0.1816 0.3092 0.6274; neighbours 1 C at 1.16 Å, 1 Co at 1.91 Å
N ×2 at 0.4318 0.3015 0.3746; neighbours 1 C at 1.17 Å, 1 Co at 1.92 Å
N ×2 at 0.6835 0.3190 0.8750; neighbours 1 C at 1.16 Å, 1 Co at 1.92 Å
N ×2 at 0.7029 0.0682 0.1194; neighbours 1 C at 1.16 Å, 2 Co at 1.91–2.60 Å
Volume 65.2 Å³ per formula unit, formation energy 1.59 eV per formula unit

-----

# Crystal structure (calculated, from a machine-learned potential, ±3 kJ/mol per atom)

MgPb2YSbO6
Space group C2/m (No. 12), 22 atoms in the conventional cell
Cell: a = 9.734 Å, b = 6.378 Å, c = 5.910 Å, β = 120.34 °
Y ×2 at 0.0000 0.0000 0.0000; neighbours 6 O at 2.28–2.35 Å
Mg ×2 at 0.0000 0.5000 0.0000; neighbours 4 O at 2.00 Å
Sb ×2 at 0.0000 0.5000 0.5000; neighbours 6 O at 2.01 Å
Pb ×4 at 0.6753 0.5000 0.6419; neighbours 5 O at 2.43–2.82 Å
O ×8 at 0.9889 0.2881 0.2389; neighbours 1 Mg at 2.00 Å, 1 Sb at 2.01 Å, 1 Y at 2.35 Å, 2 Pb at 2.75–2.82 Å
O ×4 at 0.2388 0.5000 0.6795; neighbours 1 Sb at 2.01 Å, 1 Y at 2.28 Å, 1 Pb at 2.43 Å
Volume 158.3 Å³ per formula unit, formation energy −1958 kJ/mol

-----

## Crystal structures (computed, ±5 kJ/mol per atom)

### Cs2KTaBr6
____________
(This article is from the Curious in Cowichan newsletter, October 20, 2020)
This lake has a story that is rooted in our oldest legends, our creation stories.' Jared Qwustenuxun Williams

Here is a picture of my dog, looking very wolfish. Stories of wolves giving power and offering help are common in our ancient tales. But elders are often quick to remind us to keep a safe distance and respect wolves when we see them in the wild. We don’t need to fear the stqeeyu’; we must respect it.
Photo by Jared Qwustenuxun Williams/The Discourse
Uy netulh siem nu siiye’yu,
Good morning my respected friends,
Today’s article began, as many of my articles do, with a question. Someone wrote in and asked, “What do you know about the pre-contact history of Shawnigan Lake? Were there any settlements here? Was it a place to gather food?”
Sometimes the world just thinks up a question and almost out of nowhere several people ask me the same question at the same time. This is one of those questions. This lake has a story that is rooted in our oldest legends, our creation stories. Naturally, the best way to answer this is with a story.
Stutsun’s Story
One story is told by Stutsun, as he recounts the tale to his brother Syalutsa. These two brothers are among the first Quw’utsun ancestors, who fell from the sky to become the first people of this land.
Stutsun had just returned from a great journey and told Syalutsa of all the things he’d seen in the world.
Stutsun spoke of how he encountered a large green-blue-grey creature that danced under the water and made strange zig-zag waves to try to entice him into the lake. But, after stepping out of the lake and onto the shore the creature disappeared under the water.
Even in this story the brothers have no name for the creature, and Syalutsa jests that it was now up to Stutsun to name the creature. But, at the end of the tale, Syalutsa notes specifically that the stl’elequm Stusun encountered was at Showe’luqun, now known as Shawnigan Lake.
Many stories of Stutsun, like this one, can be found in the book, Those Who Fell From The Sky Daniel P. Marshall.
Statloth’s Story
Another story tells of a Saanich chief named Statloth. After many years of being unable to bear children with his wife, he was blessed with a son in his old age.
It was said that as the boy grew he would disappear for hours or days a time. Finally his father followed him in secret and found him at the north end of Showe’luqun playing with a giant wolf.
Awestruck, the father snuck away unseen. With the belief the wolf was a great spirit that would bless the family, the chief kept his son’s secret. In the years that passed the wolves bestowed many blessings upon Semmelth, son of Statloth, and the people of his community.
In one tale in particular, at the naming of Semmelth, the wolves brought and piled more meat in honour of Semmelth’s naming that had even been seen before. The people who attended the gathering were said to have feasted for weeks.
Some of this story can be found in History and Folklore of the Cowichan Indians by Martha Douglas Harris.
I will share that I have heard stories of Stutsun and Syalutsa from elders and community members; I know people who wear these names; these characters and stories are prevalent in Cowichan folklore. But I have only ever found the story of Statloth in the pages of a book.
The Village at Showe’luqun
My last story has not been shared widely — the story of the village at Showe’luqun. I have met with several elders to get a complete picture of this story. One thing is certain: it’s time this story is shared.
Pasted in at this point: a data listing
/*
Crystal structure (calculated, from a machine-learned potential, ±5 kJ/mol per atom)

### NiTiH
Space group Cmcm (No. 63), 12 atoms in the conventional cell
Cell: a = 2.988 Å, b = 9.496 Å, c = 4.049 Å
Ti ×4 at 0.0000 0.6475 0.7500; neighbours 4 H at 2.08 Å, 7 Ni at 2.59–2.64 Å
Ni ×4 at 0.0000 0.9251 0.7500; neighbours 2 H at 1.91 Å, 7 Ti at 2.59–2.64 Å
H ×4 at 0.5000 0.8004 0.7500; neighbours 2 Ni at 1.91 Å, 4 Ti at 2.08 Å
Volume 28.7 Å³ per formula unit, formation energy -101 kJ/mol
*/
-- end --
But I want to note something here. Our stories were never designed to be written. When we write something it becomes a referenceable fact in the hwulunitum world. If I quote someone saying something they become accountable to that fact.
This thought is terrifying to some elders. Not only do their stories become rigid and static, they can sometimes lead to repercussions.
What if you found out your home was built on a village site? What if I told you who told me that? Wouldn’t you want to know more? Would your land value change? Do you need to get an archeological survey?
You can see how this train of thought can lead to knowledge keepers getting targeted for various reasons. So when I say the elders told me this, trust that I’ve asked several elders and understand why I don’t share their names.
Now, as the story goes, Showe’luqun was a trading village located on the west side of Shawnigan Lake. A place where many plants and medicines were gathered, plants that were not found everywhere else. A meeting place where South Island tribes would come to trade goods.
Now, before the hwulunitum arrived, Showe’luqun was raided by a raiding party from the West Coast. According to the story, nearly everyone was killed or enslaved, leaving the village deserted.
When such a thing would happen our ancestors would leave the area alone for an undetermined amount of time, to let the place heal spiritually and deeming it xe’xe. While the village was vacant the hwulunitim arrived.
Some have said that there was a meeting between hwulmuhw musttimuhw and hwulunitum where the story of the raid was told. During this meeting the settlers left the meeting under the impression that the village had been abandoned due to the raid, and that the land was free to be occupied.
Supposedly this is where the “lake of the dead” or “cursed lake” theory comes in. However when we look around in history we can see lots of places the hwunitums deemed places of the dead. Hwulmuhw left bodies in trees, under stones, and on select islands. This practice was foreign to the settlers, and somehow convinced them that these places were unoccupied and just abandoned villages.
These old stories are so powerful, they show us where we are and how we are connected to the land.
Thank you again for giving me this chance to share.
Huy tseep q’u siem nu siiye’yu,
Thank you my respected friends, Qwustenuxun, grandson of Qwustanulwut
Hul’qumi’num Words
• Hul’q’umi’num – the language of the Cowichan people
• hwulmuhw musttimuhw – First Nations people
• hwulunitum – non-First Nations people
• Quw’utsun – Cowichan
• Semmelth – Statloth’s son
• Showe’luqun – Shawnigan
• Statloth – an old Saanich chef’s name
• stl’elequm – a monster
• stqeeyu’ – wolf
• Stutsun – One of the first ancestors to fall from the sky
Next comes a data listing. The text continues afterwards.
~~~
Relaxed crystal structures (calculated, ±4 kJ/mol per atom)

### K4Br2O
Space group I4/mmm (No. 139), 14 atoms in the conventional cell
Cell: a = 5.101 Å, c = 16.380 Å
K ×4; neighbours 1 O at 2.55 Å, 5 Br at 3.27–3.61 Å
K ×4; neighbours 2 O at 2.55 Å, 4 Br at 3.48 Å
Br ×4; neighbours 9 K at 3.27–3.61 Å
O ×2; neighbours 6 K at 2.55 Å
Volume 213.1 Å³ per formula unit, formation energy -1124 kJ/mol
Same arrangement of atoms: Ba2ZrS4, Rb2MnF4, Cs2CaF4, Rb2MnCl4

---

### K2PtBr4O2
Space group P2_1/c (No. 14), 18 atoms in the conventional cell
Cell: a = 4.460 Å, b = 12.505 Å, c = 8.243 Å, β = 91.98 °
K ×4; neighbours 2 O at 2.68 Å, 4 Br at 3.34–3.44 Å
Pt ×2; neighbours 4 Br at 2.41 Å
Br ×4; neighbours 1 O at 1.77 Å, 1 Pt at 2.41 Å
Br ×4; neighbours 1 Pt at 2.43 Å, 4 K at 3.34–3.44 Å
O ×4; neighbours 1 Br at 1.77 Å, 2 K at 2.68 Å
Volume 229.7 Å³ per formula unit, formation energy -652 kJ/mol

---

### K8Rh3Br18O10
Space group P2_1/c (No. 14), 78 atoms in the conventional cell
Cell: a = 10.402 Å, b = 14.195 Å, c = 14.102 Å, β = 90.21 °
K ×4; neighbours 1 O at 2.89 Å, 9 Br at 3.27–4.02 Å
K ×4; neighbours 2 O at 3.00–3.16 Å, 9 Br at 3.22–3.89 Å
K ×4; neighbours 2 O at 2.98–3.26 Å, 9 Br at 3.25–3.96 Å
K ×4; neighbours 1 O at 3.08 Å, 9 Br at 3.22–4.10 Å
Rh ×2; neighbours 6 Br at 2.47–2.49 Å
Rh ×4; neighbours 6 Br at 2.45–2.49 Å
Br ×4; neighbours 1 Rh at 2.49 Å, 4 K at 3.31–4.02 Å
Br ×4; neighbours 1 Rh at 2.47 Å, 4 K at 3.22–3.27 Å
Br ×4; neighbours 1 Rh at 2.49 Å, 4 K at 3.34–3.96 Å
Br ×4; neighbours 1 Rh at 2.47 Å, 4 K at 3.39–3.66 Å
Br ×4; neighbours 1 Rh at 2.48 Å, 4 K at 3.35–3.89 Å
Br ×4; neighbours 1 Rh at 2.49 Å, 4 K at 3.45–3.68 Å
Br ×4; neighbours 1 Rh at 2.46 Å, 4 K at 3.29–3.48 Å
Br ×4; neighbours 1 Rh at 2.46 Å, 4 K at 3.29–3.45 Å
Br ×4; neighbours 1 Rh at 2.45 Å, 4 K at 3.59–4.10 Å
O ×4; neighbours 1 O at 1.29 Å, 2 K at 2.89–2.98 Å
O ×4; neighbours 1 O at 1.28 Å, 2 K at 3.00–3.26 Å
O ×4; neighbours 1 O at 1.21 Å, 1 K at 3.08 Å
O ×4; neighbours 2 O at 1.28 Å
O ×4; neighbours 1 O at 1.21 Å, 1 K at 3.16 Å
Volume 1041.2 Å³ per formula unit, formation energy -3330 kJ/mol

---

### K8Rh3Br18O10
Space group P2/m (No. 10), 78 atoms in the conventional cell
Cell: a = 13.948 Å, b = 9.971 Å, c = 15.337 Å, β = 90.45 °
K ×4; neighbours 8 Br at 3.16–3.86 Å, 2 O at 3.27–3.44 Å
K ×4; neighbours 8 Br at 3.19–3.88 Å, 2 O at 3.24–3.45 Å
K ×4; neighbours 2 O at 2.90–3.27 Å, 7 Br at 3.25–3.55 Å
K ×4; neighbours 2 O at 2.66–3.31 Å, 8 Br at 3.27–4.07 Å
Rh ×1; neighbours 6 Br at 2.48 Å
Rh ×1; neighbours 6 Br at 2.47 Å
Rh ×2; neighbours 6 Br at 2.43–2.56 Å
Rh ×2; neighbours 5 Br at 2.43–2.48 Å
Br ×2; neighbours 1 Rh at 2.49 Å, 4 K at 3.43–3.49 Å
Br ×2; neighbours 1 Rh at 2.48 Å, 4 K at 3.36–3.45 Å
Br ×2; neighbours 1 Rh at 2.48 Å, 4 K at 3.19–3.25 Å
Br ×2; neighbours 1 Rh at 2.47 Å, 4 K at 3.16–3.27 Å
Br ×2; neighbours 1 Rh at 2.48 Å, 4 K at 3.26–3.55 Å
Br ×2; neighbours 1 Rh at 2.49 Å, 4 K at 3.28–3.61 Å
Br ×2; neighbours 1 Rh at 2.56 Å, 4 K at 3.45 Å
Br ×2; neighbours 1 Rh at 2.43 Å, 4 K at 3.44–3.60 Å
Br ×4; neighbours 1 Rh at 2.49 Å, 4 K at 3.26–4.07 Å
Br ×4; neighbours 1 Rh at 2.48 Å, 3 K at 3.32–3.86 Å
Br ×2; neighbours 1 Rh at 2.49 Å, 4 K at 3.29–3.42 Å
Br ×2; neighbours 1 Rh at 2.45 Å, 4 K at 3.32–3.50 Å
Br ×2; neighbours 1 Rh at 2.46 Å, 4 K at 3.33 Å
Br ×2; neighbours 1 Rh at 2.48 Å, 4 K at 3.39 Å
Br ×2; neighbours 2 O at 1.66 Å, 1 Rh at 2.43 Å
Br ×2; neighbours 2 O at 1.65 Å
O ×2; neighbours 2 O at 1.45 Å, 2 K at 3.44 Å
~~~
• Syalutsa – One of the first ancestors to fall from the sky
xe’xe – Sacred or holy